+++
# Polymorphs of BaP2O8 (computed, from a machine-learned potential, ±1.7 kcal/mol)

A) P-1, 165.3 Å³ per formula unit, relative energy 29.9 kcal/mol
   Ba: 10 to 11 O at 2.62–3.61 Å
   P: 4 O at 1.47–1.62 Å
   O: 0 to 2 P at 1.47–1.62 Å, 0 to 3 Ba at 2.62–3.61 Å, 0 to 2 O at 1.21–1.27 Å
B) P1, 165.5 Å³ per formula unit, relative energy 0.0 kcal/mol
   Ba: 9 to 11 O at 2.59–3.60 Å
   P: 4 O at 1.47–1.62 Å
   O: 0 to 2 P at 1.47–1.62 Å, 0 to 3 Ba at 2.59–3.60 Å, 0 to 1 O at 1.20 Å
C) C2/c, 161.4 Å³ per formula unit, relative energy 109.5 kcal/mol
   Ba: 12 O at 2.81–3.13 Å
   P: 4 O at 1.52–1.53 Å
   O: 1 P at 1.52–1.53 Å, 1 to 2 Ba at 2.81–3.13 Å
+++

Write out the material further up again, unchanged.

# Polymorphs of BaP2O8 (computed, from a machine-learned potential, ±1.7 kcal/mol)

A) P-1, 165.3 Å³ per formula unit, relative energy 29.9 kcal/mol
   Ba: 10 to 11 O at 2.62–3.61 Å
   P: 4 O at 1.47–1.62 Å
   O: 0 to 2 P at 1.47–1.62 Å, 0 to 3 Ba at 2.62–3.61 Å, 0 to 2 O at 1.21–1.27 Å
B) P1, 165.5 Å³ per formula unit, relative energy 0.0 kcal/mol
   Ba: 9 to 11 O at 2.59–3.60 Å
   P: 4 O at 1.47–1.62 Å
   O: 0 to 2 P at 1.47–1.62 Å, 0 to 3 Ba at 2.59–3.60 Å, 0 to 1 O at 1.20 Å
C) C2/c, 161.4 Å³ per formula unit, relative energy 109.5 kcal/mol
   Ba: 12 O at 2.81–3.13 Å
   P: 4 O at 1.52–1.53 Å
   O: 1 P at 1.52–1.53 Å, 1 to 2 Ba at 2.81–3.13 Å